=====
Computed bond lengths and angles of C[C@@]12CCCC[C@]1(Cl)[C@H](CN)[C@@H]2CN (isolated molecules, atoms numbered as in the SMILES, hydrogens last):

bond: length (Å)
C1-C2: 1.519
C2-C3: 1.531
C3-C4: 1.528
C4-C5: 1.539
C5-C6: 1.532
C6-C7: 1.517
C7-Cl8: 1.804
C7-C9: 1.540
C9-C10: 1.520
C10-N11: 1.457
C9-C12: 1.562
C12-C13: 1.516
C13-N14: 1.466
C7-C2: 1.561
C12-C2: 1.566

angle: value (degrees)
C1-C2-C3: 110.6
C1-C2-C7: 114.4
C1-C2-C12: 110.1
C3-C2-C7: 112.3
C3-C2-C12: 120.0
C7-C2-C12: 87.9
C2-C3-C4: 109.0
C3-C4-C5: 111.1
C4-C5-C6: 111.9
C5-C6-C7: 111.7
C6-C7-Cl8: 107.8
C6-C7-C9: 116.6
C6-C7-C2: 111.1
Cl8-C7-C9: 114.0


**Bond dissociation enthalpy by substituent (computed, isolated molecules, 298.15 K, machine-learned potential, ±0.4 kcal/mol)**

substituent   molecule          product                    bond dissociation enthalpy (kcal/mol)
aminomethyl   NCCC[SiH3]        NCC[CH][SiH3] + [H]        96.1
bromo         [SiH3]CCBr        [SiH3][CH]CBr + [H]        96.4
carbamoyl     NC(=O)CC[SiH3]    NC(=O)C[CH][SiH3] + [H]    96.7
amino         NCC[SiH3]         NC[CH][SiH3] + [H]         97.0
H             CC[SiH3]          C[CH][SiH3] + [H]          97.1
phenyl        [SiH3]CCc1ccccc1  [SiH3][CH]Cc1ccccc1 + [H]  97.3
methoxy       COCC[SiH3]        COC[CH][SiH3] + [H]        97.4
isopropenyl   C=C(C)CC[SiH3]    C=C(C)C[CH][SiH3] + [H]    97.4
cyclobutyl    [SiH3]CCC1CCC1    [SiH3][CH]CC1CCC1 + [H]    97.6
acetyl        CC(=O)CC[SiH3]    CC(=O)C[CH][SiH3] + [H]    97.9
vinyl         C=CCC[SiH3]       C=CC[CH][SiH3] + [H]       97.9
chloromethyl  [SiH3]CCCCl       [SiH3][CH]CCCl + [H]       98.0
carboxy       O=C(O)CC[SiH3]    O=C(O)C[CH][SiH3] + [H]    98.1
=====

Copy the lines above from the one with "[SiH3][CH]CBr" on.

bromo         [SiH3]CCBr        [SiH3][CH]CBr + [H]        96.4
carbamoyl     NC(=O)CC[SiH3]    NC(=O)C[CH][SiH3] + [H]    96.7
amino         NCC[SiH3]         NC[CH][SiH3] + [H]         97.0
H             CC[SiH3]          C[CH][SiH3] + [H]          97.1
phenyl        [SiH3]CCc1ccccc1  [SiH3][CH]Cc1ccccc1 + [H]  97.3
methoxy       COCC[SiH3]        COC[CH][SiH3] + [H]        97.4
isopropenyl   C=C(C)CC[SiH3]    C=C(C)C[CH][SiH3] + [H]    97.4
cyclobutyl    [SiH3]CCC1CCC1    [SiH3][CH]CC1CCC1 + [H]    97.6
acetyl        CC(=O)CC[SiH3]    CC(=O)C[CH][SiH3] + [H]    97.9
vinyl         C=CCC[SiH3]       C=CC[CH][SiH3] + [H]       97.9
chloromethyl  [SiH3]CCCCl       [SiH3][CH]CCCl + [H]       98.0
carboxy       O=C(O)CC[SiH3]    O=C(O)C[CH][SiH3] + [H]    98.1

Saturday, November 21, 2009


Glorious shot of Everest in the ancient Himalayas, clear and warm weather showing the pristine flanks of the peaks. Except - take a look closer. Down in the trekking and climbing trails, lots of refuse: discarded plastic bottles, sleeping mats, foil packets, the usual human refuse which marks the eons-old habits of instant disposal that informs many an archeological dig. Unfortunately this refuse is made of plastic and nondegradable materials that should be carried out under a policy of zero tolerance for refuse and waste, much as is done in the USA's Grand Canyon in order to preserve what natural properties remain of the ecosystem.

The roads and trails of Nepal and India are littered with refuse, particularly since the products of Western societies have invaded a continent that is not prepared for the onslaught of non-biodegradable or burnable materials. The enzymes and the micro organisms responsible for breaking down organic materials that occur naturally such as plants, dead animals, rocks and minerals, don’t recognise plastics and polymers. What formerly broke down quickly now lasts for hundreds of years, eventually breaking down into polymers that contaminate the biosphere by introducing hormone-disrupting compounds into the environment.

In a society where refuse (and corpses!) are burned out in the open, this creates serious problems of not just pollution, but a cycle of disruption of the food chain, ultimately concentrating at the top of it, where the predators (human, mammal and fish) concentrate these chemical disruptors and experience the effects on the endocrine system that create systemic disorders. With the understanding that cultural shifts are not desirable throughout the globe, and that local cultures should be presereved, it's imperative to respect the indigenous practices and not contaminate their environment with oil-based polymers. This plastic pollution eventually ends up in the Pacific oceanic landfills known as the Western and Eastern Pacific Garbage Patches; huge accumulations of plastic that ultimately end up on the shores of many countries and destroys life in the ocean and on the ocean floor. Banning the worldwide production of plastic bags and containers would be a very constructive first step.

One hopeful development is the production of biodegradable packages and products, using corn, soy, and possibly hemp-based materials so that these materials break down quickly and are beneficial to recycle or burn in the traditional fashion. Implementing a recycling system into a culture that is still living very rurally without any infrastructure is not a viable solution, so it becomes the responsiblity of the global manufacturers and the government to make certain that this problem doesn't continue.

It's disheartening to see this beautiful country begin to resemble the dirty highways full of trash that are endemic to Western culture, and to see that its environment is becoming irreversibly contaminated.